When and How to use the JS Animation Library GSAP
This article explains when it’s a good idea to use a javascript animation library and why.
Recently on a client project, we ran into an animation problem where a CSS animation wouldn’t loop over again at a specific point even though the playState was set to playing, and on top of that, we needed a callback function to run once the animation had ended. Chris Coyier wrote about this problem on CSS Tricks. One of his solutions was to clone the node, remove it and reinsert it into the DOM. That wasn’t a possibility for us because the element we were animating contained a lot of images that would have been a performance hit and the loop needed to be seamless with an illusion that the animation never actually ended. That’s when it was decided we couldn’t get the job done with plain CSS animations and needed to use a powerful js animation library, like GSAP.
Not everyone is going to have this specific problem, so when should you use an animation library?
Short answer: When you’re struggling to make a CSS animation work, or need greater control, it’s time to use a Javascript animation library.
After trying a few animation libraries, my favorite is GreenSock. It’s relatively simple to get up and running and allows you to have some serious control with your animations (and by the way, FUN).
Why use GreenSock?
- It’s free but has a paid tier that offers bonus plugins (the plugins are free to try and experiment with on Codepen, and you’ll most likely fall in love and find them helpful)
- Cross Browser Compatibility (which is so nice)
- Small file size
- It has a huge community in forums and slack channels to help with any questions or hiccups you may encounter
- Activity Maintained
- Lots of detailed documentation
- Advanced features like morphing, motion paths, physics, dragging, scrolling etc.
What all can you animate with GSAP?
Pretty much anything. Any CSS property, WebGL/Three.js environments, custom object values, etc. One of the core creators, Jack, said you can throw anything at it, and it’ll attempt to animate it. Ain’t that nice!
Installing GSAP
You can install gsap via NPM or Yarn
yarn add gsap
Or download a zip file or via a CDN. More information on installing GSAP can be found here: https://greensock.com/get-started/
If you have any issues, do watch their installation video. It’ll save you time. Really.
Putting GSAP To Use
A real-world use case of an animation (or tween) is a fade-in-and-up where it transitions the opacity and transform Y properties. This type of animation renders a nice effect with cards or elements in a grid, and something even better is staggering it, meaning it applies to each one with a little delay. This all can be handled really well in GSAP.
We run ONE line:
gsap.from('.grid__item', {opacity: 0, y: 10, duration: .3, ease: 'sine.in', stagger: 0.2});
The method from
sets the beginning state and then takes the current values as the end state. Next, we have .grid__item
, this is the selector we want to animate. This argument takes either a string, or you can give it a variable like const gridItem = document.querySelector('.grid__item');
and pass it gridItem
<<<
## Relaxed crystal structure (computed, machine-learned potential, ±0.03 eV/atom)

Na2FeBAsO7
Space group P2_1/m (No. 11), 24 atoms in the conventional cell
Cell: a = 5.227 Å, b = 6.807 Å, c = 8.941 Å, β = 92.69 °
Na ×4; neighbours 6 O at 2.20–2.92 Å
Fe ×2; neighbours 6 O at 1.88–2.05 Å
B ×2; neighbours 3 O at 1.29–1.41 Å
As ×2; neighbours 4 O at 1.66–1.71 Å
O ×2; neighbours 1 B at 1.29 Å, 2 Na at 2.20 Å
O ×2; neighbours 1 B at 1.40 Å, 1 Fe at 1.91 Å, 2 Na at 2.41 Å
O ×2; neighbours 1 B at 1.41 Å, 1 Fe at 1.88 Å, 2 Na at 2.34 Å
O ×4; neighbours 1 As at 1.66 Å, 1 Fe at 2.05 Å, 1 Na at 2.43 Å
O ×2; neighbours 1 As at 1.69 Å, 1 Fe at 1.92 Å, 2 Na at 2.44 Å
O ×2; neighbours 1 As at 1.71 Å, 1 Fe at 1.92 Å, 2 Na at 2.92 Å
Volume 158.9 Å³ per formula unit, formation energy -1.849 eV/atom

## BAs polymorphs (±1.3 kJ/mol)

A) P6_3mc, 27.1 Å³ per formula unit, energy above the lowest 2.3 kJ/mol
   B: 4 As at 2.06–2.08 Å
   As: 4 B at 2.06–2.08 Å

B) F-43m, 27.1 Å³ per formula unit, energy above the lowest 0.0 kJ/mol
   B: 4 As at 2.06 Å
   As: 4 B at 2.06 Å

## BAsO4 polymorphs (±7 meV/atom)

1) I-4, 67.0 Å³ per formula unit, relative energy 0 meV/atom; a = 4.439 Å, c = 6.799 Å
   B (0.000, 0.500, 0.750): 4 O at 1.47 Å
   As (0.500, 0.500, 0.500): 4 O at 1.68 Å
   O (0.775, 0.661, 0.632): 1 B at 1.47 Å, 1 As at 1.68 Å

2) P3_121, 60.8 Å³ per formula unit, relative energy 24 meV/atom; a = 4.526 Å, c = 10.282 Å
   B (0.541, 0.000, 0.333): 4 O at 1.47 Å
   As (0.544, 0.000, 0.833): 4 O at 1.67 Å
   O (0.279, 0.878, 0.705): 1 B at 1.47 Å, 1 As at 1.68 Å
   O (0.688, 0.605, 0.112): 1 B at 1.47 Å, 1 As at 1.67 Å

## Relaxed crystal structures (±5 kJ/mol per atom)

Na6Mn2B4AsO16
Space group C2/c (No. 15), 116 atoms in the conventional cell
Cell: a = 13.733 Å, b = 13.829 Å, c = 9.620 Å, β = 134.26 °
Na ×8 at 0.7656 0.8698 0.7257; neighbours 7 O at 2.31–3.03 Å
Na ×4 at 0.0000 0.1041 0.7500; neighbours 8 O at 2.28–3.01 Å
Na ×8 at 0.2272 0.8749 0.1947; neighbours 6 O at 2.31–2.72 Å
Na ×4 at 0.0000 0.3457 0.2500; neighbours 6 O at 2.33–2.50 Å
Mn ×4 at 0.0000 0.5000 0.0000; neighbours 6 O at 1.89 Å
Mn ×4 at 0.7500 0.7500 0.0000; neighbours 6 O at 1.89 Å
B ×8 at 0.9980 0.7108 0.0761; neighbours 3 O at 1.37 Å
B ×8 at 0.6696 0.0413 0.4177; neighbours 3 O at 1.37 Å
As ×4 at 0.0000 0.8692 0.7500; neighbours 4 O at 1.65–1.71 Å
O ×8 at 0.9596 0.6343 0.9556; neighbours 1 B at 1.37 Å, 1 Mn at 1.90 Å, 3 Na at 2.31–3.03 Å
O ×8 at 0.8590 0.8044 0.6030; neighbours 1 As at 1.65 Å, 3 Na at 2.41–2.50 Å
O ×8 at 0.6581 0.0217 0.2668; neighbours 1 B at 1.37 Å, 1 Mn at 1.90 Å, 2 Na at 2.32–2.43 Å
O ×8 at 0.6122 0.9788 0.4548; neighbours 1 B at 1.37 Å, 1 Mn at 1.89 Å, 2 Na at 2.33–2.42 Å
O ×8 at 0.0064 0.9571 0.6312; neighbours 1 As at 1.71 Å, 3 Na at 2.36–2.72 Å
O ×8 at 0.9004 0.7732 0.0290; neighbours 1 B at 1.38 Å, 1 Mn at 1.91 Å, 2 Na at 2.28–2.49 Å
O ×8 at 0.1335 0.7323 0.2283; neighbours 1 B at 1.38 Å, 1 Mn at 1.90 Å, 3 Na at 2.31–3.01 Å
O ×8 at 0.7496 0.1164 0.5426; neighbours 1 B at 1.37 Å, 1 Mn at 1.89 Å, 2 Na at 2.32–2.50 Å
Volume 327.1 Å³ per formula unit, formation energy -5939 kJ/mol

K3Sn
Space group Fm-3m (No. 225), 16 atoms in the conventional cell
Cell: a = 8.701 Å
K ×8 at 0.2500 0.7500 0.7500; neighbours 10 K at 3.77–4.35 Å, 4 Sn at 3.77 Å
K ×4 at 0.0000 0.0000 0.5000; neighbours 8 K at 3.77 Å
Sn ×4 at 0.0000 0.0000 0.0000; neighbours 8 K at 3.77 Å
Volume 164.7 Å³ per formula unit, formation energy -21 kJ/mol

Co3Si6N11
>>>
The article goes on here.
, or you can run document.querySelector('.grid__item')
. I find just passing in the string or a variable is the most readable.
After the DOM selector, we have an object that takes the attributes we plan on animating starting from the beginning state with a duration of .3 seconds, the ease, and importantly, the stagger. The stagger will provide the animation for each one with a delay of 0.2 seconds instead of running the animation on all of them at the same time.
Example of fade-in-and-up:
Animation Runs When in Viewport
This is great and all, but usually you want to run the animation once the elements are in the viewport, otherwise if they’re down the page, you won’t see that the animation ran! Currently, we run the animation on page load. In order to run it once it’s in the viewport, we’ll use the native implementation of Intersection Observer. I won’t go into too much detail about it since I want to keep this article short, but if you wanted to read more about it, I’d visit this article from Alligator.io and the MDN Intersection Observer API docs.
Here’s the code with Intersection Observer running once the grid element is 40% in the viewport, we run the animation:
If you peeked at the code, you might have noticed a few changes that needed to be done.
I removed the from
method for this case because we don’t want the images to be shown and then have opacity set to 0, and animate to 1 once the element is in the viewport. Instead, we want the images on load to have an opacity of 0, and once the parent element is 40% in the viewport, we animate from 0 to 1.
To separate out the logic, I added this line:
gsap.set('.grid__item', {opacity: 0, y: 10});
Next comes calculated results. The page continues afterwards.
+++
## Crystal structures of MgSn8P4O18 (computed, machine-learned potential, ±7 meV/atom)

a) P1, 550.5 Å³ per formula unit, relative energy 0 meV/atom; a = 7.604 Å, b = 7.672 Å, c = 10.233 Å, α = 84.7 °, β = 80.8 °, γ = 69.2 °
   Mg: 4 O at 1.96–2.03 Å
   Sn: 2 to 3 O at 2.04–2.72 Å
   P: 4 O at 1.52–1.56 Å
   O: 0 to 1 P at 1.52–1.56 Å, 0 to 1 Mg at 1.96–2.03 Å, 1 to 2 Sn at 2.04–2.72 Å

b) P-1, 487.0 Å³ per formula unit, relative energy 9 meV/atom; a = 7.410 Å, b = 8.064 Å, c = 9.705 Å, α = 89.2 °, β = 72.7 °, γ = 62.7 °
   Mg: 4 O at 2.15 Å
   Sn: 2 to 4 O at 2.07–2.90 Å
   P: 4 O at 1.52–1.59 Å
   O: 0 to 1 P at 1.52–1.59 Å, 1 to 3 Sn at 2.07–2.90 Å, 0 to 1 Mg at 2.15 Å

c) P1, 540.1 Å³ per formula unit, relative energy 34 meV/atom; a = 7.081 Å, b = 7.800 Å, c = 10.982 Å, α = 76.2 °, β = 82.1 °, γ = 66.7 °
   Mg: 4 O at 2.04–2.13 Å
   Sn: 2 to 4 O at 2.04–2.81 Å
   P: 4 O at 1.49–1.58 Å
   O: 0 to 1 P at 1.49–1.58 Å, 0 to 1 Mg at 2.04–2.13 Å, 1 to 3 Sn at 2.04–2.81 Å

* * *

## Relaxed crystal structures (±0.03 eV/atom)

### SnVPO5
Space group P-1 (No. 2), 16 atoms in the conventional cell
Cell: a = 5.228 Å, b = 6.527 Å, c = 6.828 Å, α = 113.13 °, β = 107.79 °, γ = 95.04 °
V ×2 at 0.8402 0.3651 0.2398
Sn ×2 at 0.4074 0.2215 0.4646
P ×2 at 0.8258 0.8084 0.1055
O ×2 at 0.2234 0.4976 0.4614
O ×2 at 0.9022 0.0659 0.2724
O ×2 at 0.9289 0.2529 0.9644
O ×2 at 0.7630 0.6654 0.2254
O ×2 at 0.5712 0.7614 0.8930
Volume 99.1 Å³ per formula unit, formation energy -2.333 eV/atom

---

### ZnSnP2O7
Space group P2_1/c (No. 14), 44 atoms in the conventional cell
Cell: a = 6.978 Å, b = 9.341 Å, c = 9.167 Å, β = 109.93 °
Zn ×4 at 0.3184 0.9479 0.2095
Sn ×4 at 0.8013 0.1119 0.4403
P ×4 at 0.9036 0.7642 0.7317
P ×4 at 0.4841 0.2070 0.0358
O ×4 at 0.2742 0.1822 0.8997
O ×4 at 0.8586 0.5771 0.2209
O ×4 at 0.5057 0.3598 0.0924
O ×4 at 0.0820 0.1963 0.6167
O ×4 at 0.4938 0.0973 0.1585
O ×4 at 0.6496 0.3169 0.4596
O ×4 at 0.0977 0.7680 0.1939
Volume 140.4 Å³ per formula unit, formation energy -2.237 eV/atom

---

### ZnSnP2O7
Space group P-1 (No. 2), 22 atoms in the conventional cell
Cell: a = 6.791 Å, b = 6.856 Å, c = 7.104 Å, α = 69.01 °, β = 85.10 °, γ = 74.29 °
Zn ×2 at 0.2098 0.9550 0.5869
Sn ×2 at 0.2696 0.2832 0.9018
P ×2 at 0.8175 0.1927 0.7926
P ×2 at 0.3652 0.3352 0.3297
O ×2 at 0.3145 0.5735 0.3413
O ×2 at 0.9670 0.2218 0.9168
O ×2 at 0.4153 0.7084 0.7417
O ×2 at 0.6587 0.8132 0.4567
O ×2 at 0.0807 0.9057 0.3676
O ×2 at 0.3331 0.9301 0.0849
O ×2 at 0.7877 0.6692 0.8106
Volume 148.6 Å³ per formula unit, formation energy -2.227 eV/atom

---

### ZnSnP4O12
Space group C2/c (No. 15), 72 atoms in the conventional cell
Cell: a = 12.326 Å, b = 8.492 Å, c = 10.594 Å, β = 119.47 °
Zn ×4 at 0.0000 0.9846 0.2500
Sn ×4 at 0.2500 0.7500 0.5000
P ×8 at 0.6866 0.0018 0.1827
P ×8 at 0.0106 0.7461 0.9848
O ×8 at 0.6097 0.8402 0.1409
O ×8 at 0.1097 0.6070 0.0418
O ×8 at 0.1870 0.5677 0.3109
O ×8 at 0.8066 0.9628 0.1870
O ×8 at 0.9784 0.7946 0.0984
O ×8 at 0.0510 0.8652 0.9158
Volume 241.4 Å³ per formula unit, formation energy -2.236 eV/atom

* * *

## Relaxed crystal structures (±0.03 eV per atom)

### LiSn4P3O12
Space group P6_3 (No. 173), 40 atoms in the conventional cell
Cell: a = 9.637 Å, c = 7.139 Å
Li ×2; neighbours 6 O at 2.24–2.44 Å
Sn ×6; neighbours 4 O at 2.12–2.85 Å
Sn ×2; neighbours 6 O at 2.19–2.91 Å
P ×6; neighbours 4 O at 1.53 Å
O ×6; neighbours 1 P at 1.53 Å, 1 Sn at 2.19 Å, 1 Li at 2.24 Å
O ×6; neighbours 1 P at 1.54 Å, 2 Sn at 2.14–2.85 Å
+++
This makes the images have 0 opacity and moves the y position down 10px on page load. I like setting these values via JS vs CSS in case the user doesn’t have JS enabled, they can still see the images, so no harm no foul!
Then once the grid is 40% in the viewport, we run this line:
## Reaction energies between solids at 0 K (calculated)

3 ZnS + Sc2Se3 → 3 ZnSe + Sc2S3   -47 ± 30 kJ/mol
3 MgO + Ga2S3 → 3 MgS + Ga2O3   120 ± 20 kJ/mol
gsap.to('.grid__item', {opacity: 1, y: 0, duration: .3, ease: 'sine.in', stagger: 0.2});
It’s extremely similar to our first from
line we had earlier. The to
method takes the element’s current properties and animates them to the new values we set here.
If you wanted to get fancy you could run callbacks for your animation to do something when it’s running, after it ran, etc. The opportunities are pretty endless with GSAP!
As you can see, using a js animation library gives you a ton of power and control over your animations with very little and readable code. You can do quite a bit with just three methods we covered from()
, set()
, and to()
, and that’s just the very tip of the iceberg. If you get stuck don’t hesitate to search or ask questions on their forum–the community is extremely helpful and supportive. Best of luck to you and happy tweening!
Other Resources
GSAP Getting Started: https://greensock.com/get-started/
GSAP Docs: https://greensock.com/docs
GSAP Forums: https://greensock.com/forums
GSAP Staggers https://www.youtube.com/watch?v=wDnUtY5KcOc
GSAP Showcase to see other examples: https://greensock.com/showcase/